The meaning of a considerable number of idiomatic as well as stable/set expressions can be rendered through explication only, i.e., in a descriptive way. Depending on the complexity of meaning contained in the source-language idiom, it can be expressed in the target language in some ways:
1) by a single word: out of a clear blue of the sky раптом, зненацька; to pall and peel (to peel and pall) грабувати/оббирати; poor fish йолоп, бевзь, нікчема; red blood мужність, відвага, хоробрість; to sell smoke піддурювати, підманювати; to set a limit to smth. обмежувати, стримувати; to set at large звільнювати (випустити на волю); to go aloft померти;
2) undoubtedly the most frequent is rendering the sense of idiomatic/phraseological expressions with the help of free combinations of words as in: to run amock нападати зненацька на першу-ліпшу людину; school miss школярка, соромлива, недосвідчена дівчина; to sell someone short недооцінювати когось; to sham Abraham удавати з себе хворого (прикидатися хворим); to shoot Niagara вдаватися до ризикованих дій, short odds майже рівні шанси; to sit above the salt сидіти на почесному місці; the sixty-four dollar question найважливіше, вирішальне питання; a stitch in time своєчасний захід/вчинок, своєчасна дія; to go to rack (wrack) ruin
загинути; зовсім розоритися; to go wesW/est пропасти, зникнути, ми і и зі сцени (переносно);
3) when the lexical meaning of an original idiomatic expression la condensed or when it is based on a nationally specific notion/structural form alien to the target language, the idiomatic expression may be conveyed by a sentence or a longer explanation: a wet blanket і иодина або обставина, що розхолоджує; well day (well-day) день, коїіиу хворого не погіршувався стан здоров'я (час між приступами гарячки, малярії тощо); wise behind млявий, що погано міркує; white elephant подарунок, якого важко позбутися (те, що приносить більше турбот, ніж користі); yes man (yes-man) людина, що з усіма згоджується, тільки підтакує (підтакувач); to cut off with a shilling ІіЛишити без спадщини; fight like Kilkenny cats битися до І «ємного знищення; to accept (the Stewardship) of the Chiltern Hundreds (Parliament) скласти з себе обов'язки члена британського парламенту.
[numbers from a calculation, not part of this text]
~~~
Calculated reaction energies (gas phase, 298.15 K, ±2 kJ/mol)

reaction                                              type                                reaction enthalpy (kJ/mol)  ΔG (kJ/mol)
CP(C)C1OC1N + O -> CP(C)C(O)C(N)O                     opening of the epoxide with water   -97                         -51
CP(C)C1OC1N + ClCl -> CP(C)C1OC1(N)Cl + Cl            chlorination of a saturated carbon  -125                        -124
CS(=O)(=O)C1OC1S + O -> CS(=O)(=O)C(O)C(O)S           opening of the epoxide with water   -113                        -66
CS(=O)(=O)C1OC1S + ClCl -> CS(=O)(=O)C1(Cl)OC1S + Cl  chlorination of a saturated carbon  -116                        -112
~~~
(end of the data)
It must be added in conclusion that some English idiomatic/set expressions have a rather transparent lexical meaning and are easy for our students to translate into Ukrainian: to treat one like a lord щедро частувати (як лорда) когось, цяцькатися з кимось; with all one's steam/with all speed щодуху, дуже швидко; with a founded air ображено, з виглядом ображеного; with flags flying/with flying colours іріумфально, переможно; with a good reason не без підстав, не даремно; to be ла/f way between something посередені (бути на середині між чимсь), іти назустріч комусь/чомусь; not bom yesterday досвідчений (ужитті).
Depending on the speech style of the passage/work, in which the idiomatic/phraseological expressions are used, and taking into account the nature of them (literary, colloquial, historical) some modifications of the above-given methods of translations and even new variants of translation may be suggested by the translator. Nevertheless, the aim of translation will always remain the same, viz. to fully render in the target language the lexical meaning and where possible also the structural peculiarities, the picturesqueness, the expressiveness, and the connotative meaning (if any) of the source language idiomatic or stable expressions and this is far from always easy or oven possible. How and with what means it can be achieved will be shown on some examples of rendering the meaning of several national idioms.
As has already been pointed out, some phraseological expressions singled out by Acad. V. Vinogradov as unities and having mostly a transparent meaning may reflect various national features of the source language. The latter may be either of lingual or extralingual nature, involving the national images, their peculiar picturesqueness or means of expression with clear reference to traditions, customs or historical events, geographical position of the source language nation. Such phraseological expressions are often of a simple or composite sentence structure. Being nationally distinct, they can not have in the target language traditionally established equivalents or loan variants. As a result, most of them may have more than one translator's version in the target language. It may be either a regular sense-to-sense variant (an interlinear-type translation) or an artistic literary version rendering in which alongside the lexical meaning is also the aphoristic nature, the expressiveness, the picturesqueness, the vividness, etc. of the source language phraseologism/idiom.
Taking into account the aims pursued and the contextual environment of the idiom, there must be acknowledged at least two main levels of translating the national idioms:
1) the level of the interlinear rendering, i.e., sense-to-sense translation only, which is quite sufficient to faithfully express the lexical meaning of most of these phraseologisms/idioms;
2) the literary/literary artistic level, at which not only the sense but also the expressiveness, the vividness, the picturesqueness and the aphoristic nature (if any) of the idioms should possibly be conveyed as well.
Faithful translation of national idioms/phraseologisms is mostly achieved via deliberate transformations of all kinds performed by the translator. The transformations are aimed at making the national images, the sense and structure of these phraseologic expressions easier for the target language readers/listeners to comprehend. Such transformations, therefore, adjust in many a case the source language idiom as a sense unit to the requirements of the target language bearers. Here are some examples of translation with the help of transformations of particularly English phraseologisms performed first (1) at the interlinear level which may sometimes be close to artistic level and then (2) at the literary artistic level: the wind cannot be prevented from blowing 1. вітрові не перешкодиш віяти; 2. вітрові не скажеш не
Pasted in at this point: numbers from a calculation
~~~
# Calculated bond lengths and angles (isolated molecules, atoms numbered as in the SMILES, hydrogens last)

## C#CC/N=C/C=C\B(O)O

bond	length (Å)
C1#C2	1.205
C2-C3	1.465
C3-N4	1.458
N4=C5	1.277
C5-C6	1.461
C6=C7	1.347
C7-B8	1.561
B8-O9	1.369
B8-O10	1.361

angle	value (degrees)
C1-C2-C3	178.7
C2-C3-N4	117.4
C3-N4-C5	118.9
N4-C5-C6	118.1
C5-C6-C7	125.7
C6-C7-B8	128.6
C7-B8-O9	121.0
C7-B8-O10	122.0
O9-B8-O10	117.0

## C#CC/N=C\C=C\B(O)O

bond	length (Å)
C1#C2	1.205
C2-C3	1.463
C3-N4	1.469
N4=C5	1.277
C5-C6	1.464
C6=C7	1.344
C7-B8	1.563
B8-O9	1.358
B8-O10	1.365

angle	value (degrees)
C1-C2-C3	178.8
C2-C3-N4	112.8
C3-N4-C5	117.9
N4-C5-C6	128.5
C5-C6-C7	121.8
C6-C7-B8	124.1
C7-B8-O9	117.8
C7-B8-O10	123.8
O9-B8-O10	118.4

## CC(=O)CN(C)/C=C/C(F)(F)F

bond	length (Å)
C1-C2	1.506
C2=O3	1.208
C2-C4	1.527
C4-N5	1.436
N5-C6	1.447
N5-C7	1.367
C7=C8	1.342
C8-C9	1.478
C9-F10	1.344
C9-F11	1.347
C9-F12	1.341

angle	value (degrees)
C1-C2-O3	123.0
C1-C2-C4	116.0
O3-C2-C4	121.0
C2-C4-N5	114.5
C4-N5-C6	117.3
C4-N5-C7	117.9
C6-N5-C7	118.2
N5-C7-C8	126.2
C7-C8-C9	121.2
C8-C9-F10	112.0
C8-C9-F11	112.2
C8-C9-F12	113.1
F10-C9-F11	105.6
F10-C9-F12	106.9

* * *

# Reaction enthalpies from bond strengths, calculated (isolated molecules, 298.15 K, bond dissociation enthalpies in kcal/mol, from a machine-learned potential, ±0.5 kcal/mol)

CCC([SiH3])C#N + CCl (chloromethane) → C[SiH3] + CCC(Cl)C#N; broken Si-C in CCC([SiH3])C#N 77.2, C-Cl in CCl (chloromethane) 83.6; formed Si-C in C[SiH3] 88.8, C-Cl in CCC(Cl)C#N 71.9; ΔH 160.8 - 160.7 = 0.1 kcal/mol

CN(C)C(C#N)C[SiH3] + C (methane) → C[SiH3] + CC(C#N)N(C)C; broken Si-C in CN(C)C(C#N)C[SiH3] 87.9, C-H in C (methane) 104.7; formed Si-C in C[SiH3] 88.8, C-H in CC(C#N)N(C)C 102.6; ΔH 192.6 - 191.4 = 1.2 kcal/mol

COC(=O)C(C#N)CNC(C)=O + C (methane) → CNC(C)=O (N-methylacetamide) + COC(=O)C(C)C#N; broken N-C in COC(=O)C(C#N)CNC(C)=O 99.6, C-H in C (methane) 104.7; formed N-C in CNC(C)=O (N-methylacetamide) 94.3, C-H in COC(=O)C(C)C#N 103.6; ΔH 204.3 - 197.9 = 6.4 kcal/mol

COC(=O)CC(C)C#N + Br (hydrogen bromide) → COC(=O)CC(C)Br + C#N (hydrogen cyanide); broken C-C in COC(=O)CC(C)C#N 119.3, Br-H in Br (hydrogen bromide) 87.2; formed C-Br in COC(=O)CC(C)Br 70.9, C-H in C#N (hydrogen cyanide) 126.3; ΔH 206.5 - 197.2 = 9.3 kcal/mol

COCC(C#N)CBr + Br (hydrogen bromide) → N#CC(Br)CBr + COC (dimethyl ether); broken C-C in COCC(C#N)CBr 78.6, Br-H in Br (hydrogen bromide) 87.2; formed C-Br in N#CC(Br)CBr 57.0, C-H in COC (dimethyl ether) 96.1; ΔH 165.8 - 153.1 = 12.7 kcal/mol
~~~
віяти/дути; вітру не затулиш; he that doesn't respect, isn't respected
What follows is a table of results that someone left in the article.
Computed electron affinities of radicals (gas phase, 298.15 K, ±0.02 eV):

radical: anion | electron affinity (eV)
[CH2]C(=O)CC=CC(C)C: [CH2-]C(=O)CC=CC(C)C | 1.956
CC(=O)[CH]C=CC(C)C: CC(=O)[CH-]C=CC(C)C | 1.733
1. хто інших не поважає, сам поваги не має; 2. поважатимеш інших, поважатимуть і тебе; it's an equal failing to trust everybody and to trust nobody 1. однакова вада -довіряти всім і не довіряти нікому;
2. довіряти кожному і не довіряти нікому - однакова вада; the pleasures of the mighty are the tears of the poor 1. розваги всесильних/багатих-то сльози бідних/знедолених; 2. вельможні скачуть - убогі плачуть; що панські жарти, то людські сльози; they must hunger in winter that will not work in summer 1. той голодує взимку, хто не працює влітку; 2. шукаєш влітку холодок-знайдеш узимку голод, or: лежатимеш на печі - не їстимеш калачі.
No need to emphasize that some successful literary artistic translations/variants of specifically national idioms may in the end become regular translation loans of the target language.1
Transformations become absolutely inevitable when the English phraseologisms or mots contain a passive voice structure, the introductory it/there, or some other analytical constructions, as for instance, those with the auxiliary verbs (do, does, etc.). Cf.: there is no love lost between them вони недолюблюють одне одного/глек розбили; Does your mother know you are out? Молоко на губах ще не висохло/ще не доріс. Can the leopard change his spots? Горбатого могила виправить. Though sometimes transformations may become necessary to make the denotative and connotative meaning of idioms/phraseologisms easier for the target language bearers to comprehend. Thus, neither the sense-to-sense nor the literary variant of the proverb the moon is not seen when the sun shines (місяця не видно, коли світить сонце/сяє сонце - місяця не видно) can fully express its connotative (and denotative) meaning when the proverb stands for somebody or something eclipsing with his or its importance (fame, size, etc.) somebody or something meant by the «moon». All in all, however, there are few such sentence-type phraseological expressions which need some additional explication in Ukrainian. More often the content of the kind of phraseologisms/ idioms is clear already at language level, i.e., out of context, which enables their literary translation. This can be observed from a few more examples below: what matters to a blind man that his father could see що з того сліпому, що його батько був зрячим; it is too late to shut the stable door when the horse is stolen пізно зачиняти
1 See more about translation loans in: Зорівчак Р.П. Фразеологічна одиниця як перекладацька категорія. -Львів: «Вища шк.» Вид-во при Львівському ун-ті, 1983.
конюшню, коли коня вкрали; when two ride on one horse one must sit behind коли двоє їдуть на одному коні, комусь/одному з них сидіти/їхати ззаду/двоє не можуть сидіти спереду.